Well nearly thought I'd done my knee in again and running was not going to be for me but antI inflammatory tablets bio freeze gel and a visit to the Physio hopefully has me back on track 😊 lovely evening in the park and week 3 run 1 done 😆
Week 3 repeat: Well nearly thought I'd done my... - Couch to 5K
Week 3 repeat

=====
**Reaction thermochemistry, calculated (gas phase, 298.15 K, machine-learned potential, ±0.9 kcal/mol)**

reaction,type,reaction enthalpy (kcal/mol),Gibbs energy of reaction (kcal/mol)
CN(C)CNC(=O)c1cccc(N)c1 + C = CN(C)CNC=O + Cc1cccc(N)c1,exchange of groups with methane,9.7,6.1
CN(C)CNC(=O)c1cccc(N)c1 + ClCl = CN(CCl)CNC(=O)c1cccc(N)c1 + Cl,chlorination of a saturated carbon,-35.8,-35.1
CN(C)CNC(=O)c1cccc(N)c1 + O = CN(C)CN + Nc1cccc(C(=O)O)c1,hydrolysis of the C(=O)-N bond,5.6,3.7
CN(C)CNC(=O)c1cccc(N)c1 + ClCl = CN(C)CNC(=O)c1ccc(Cl)c(N)c1 + Cl,chlorination of the aromatic ring,-29.8,-29.3
CN(C)CNC(=O)c1cccc(N)c1 + O[N+](=O)[O-] = CN(C)CNC(=O)c1cc(N)ccc1[N+](=O)[O-] + O,nitration of the aromatic ring with nitric acid,-26.2,-24.7
CN(C)CNC(=O)c1cccc(N)c1 + ClCl = CN(C)CNC(=O)c1cccc(N)c1Cl + Cl,chlorination of the aromatic ring,-27.1,-26.4
CN(C)CNC(=O)c1cccc(N)c1 + ClCl = CN(C)C(Cl)NC(=O)c1cccc(N)c1 + Cl,chlorination of a saturated carbon,-33.1,-32.7
CN(C)CNC(=O)c1cccc(N)c1 + O[N+](=O)[O-] = CN(C)CNC(=O)c1ccc([N+](=O)[O-])c(N)c1 + O,nitration of the aromatic ring with nitric acid,-31.6,-30.4
CN(C)CNC(=O)c1cccc(O)c1 + ClCl = CN(C)CNC(=O)c1cc(O)cc(Cl)c1 + Cl,chlorination of the aromatic ring,-28.4,-28.1
CN(C)CNC(=O)c1cccc(O)c1 + C = CN(C)CNC=O + Cc1cccc(O)c1,exchange of groups with methane,9.4,5.7
CN(C)CNC(=O)c1cccc(O)c1 + O[N+](=O)[O-] = CN(C)CNC(=O)c1cccc(O)c1[N+](=O)[O-] + O,nitration of the aromatic ring with nitric acid,-27.4,-24.8
CN(C)CNC(=O)c1cccc(O)c1 + ClCl = CN(CCl)CNC(=O)c1cccc(O)c1 + Cl,chlorination of a saturated carbon,-31.4,-30.9
CN(C)CNC(=O)c1cccc(O)c1 + O = CN(C)CN + O=C(O)c1cccc(O)c1,hydrolysis of the C(=O)-N bond,5.5,3.6
CN(C)CNC(=O)c1cccc(O)c1 + ClCl = CN(C)CNC(=O)c1cc(O)ccc1Cl + Cl,chlorination of the aromatic ring,-26.7,-26.0
CN(C)CNC(=O)c1cccc(O)c1 + O[N+](=O)[O-] = CN(C)CNC(=O)c1cc(O)ccc1[N+](=O)[O-] + O,nitration of the aromatic ring with nitric acid,-25.2,-23.4
CN(C)CNC(=O)c1cccc(O)c1 + ClCl = CN(C)C(Cl)NC(=O)c1cccc(O)c1 + Cl,chlorination of a saturated carbon,-33.1,-32.7
CN(C)CNC(=O)c1cccc(S(C)(=O)=O)c1 + ClCl = CN(C)CNC(=O)c1cc(Cl)cc(S(C)(=O)=O)c1 + Cl,chlorination of the aromatic ring,-27.5,-27.0
CN(C)CNC(=O)c1cccc(S(C)(=O)=O)c1 + ClCl = CN(CCl)CNC(=O)c1cccc(S(C)(=O)=O)c1 + Cl,chlorination of a saturated carbon,-34.5,-33.5
CN(C)CNC(=O)c1cccc(S(C)(=O)=O)c1 + ClCl = CN(C)CNC(=O)c1ccc(Cl)c(S(C)(=O)=O)c1 + Cl,chlorination of the aromatic ring,-24.9,-24.3
CN(C)CNC(=O)c1cccc(S(C)(=O)=O)c1 + ClCl = CN(C)CNC(=O)c1cccc(S(=O)(=O)CCl)c1 + Cl,chlorination of a saturated carbon,-23.3,-22.4
CN(C)CNC(=O)c1cccc(S(C)(=O)=O)c1 + O = CN(C)CN + CS(=O)(=O)c1cccc(C(=O)O)c1,hydrolysis of the C(=O)-N bond,6.4,4.4
CN(C)CNC(=O)c1cccc(S(C)(=O)=O)c1 + O[N+](=O)[O-] = CN(C)CNC(=O)c1cc([N+](=O)[O-])cc(S(C)(=O)=O)c1 + O,nitration of the aromatic ring with nitric acid,-27.2,-25.7
CN(C)CNC(=O)c1cccc(S(C)(=O)=O)c1 + C = CN(C)CNC=O + Cc1cccc(S(C)(=O)=O)c1,exchange of groups with methane,8.7,4.9
CN(C)CNC(=O)c1cccc(S(C)(=O)=O)c1 + O[N+](=O)[O-] = CN(C)CNC(=O)c1ccc([N+](=O)[O-])c(S(C)(=O)=O)c1 + O,nitration of the aromatic ring with nitric acid,-21.5,-20.0
=====
Way to go... great that the knees held.
Unrelated to the page above, numbers from a calculation:
____________
## Computed geometry and vibrations (isolated molecules, Å, at the energy minimum)

### CO[C@H]1CCC[C@H](OC[C@H]2CCc3nc[nH]c32)CCO1, C15H24N2O3

Harmonic vibrations (cm^-1): 18, 30, 36, 65, 84, 96, 114, 149, 159, 183, 192, 208, 225, 235, 252, 288, 313, 321, 362, 388, 416, 460, 478, 492, 506, 537, 546, 556, 612, 656, 669, 679, 707, 742, 779, 817, 819, 858, 860, 886, 897, 926, 960, 965, 969, 992, 997, 1008, 1031, 1050, 1060, 1082, 1090, 1098, 1116, 1125, 1135, 1143, 1147, 1162, 1184, 1187, 1194, 1204, 1225, 1228, 1247, 1249, 1258, 1278, 1284, 1295, 1298, 1309, 1322, 1333, 1348, 1355, 1367, 1386, 1392, 1397, 1399, 1403, 1409, 1420, 1431, 1437, 1474, 1479, 1481, 1488, 1490, 1495, 1498, 1503, 1513, 1519, 1521, 1529, 1531, 1644, 2967, 2979, 3008, 3014, 3015, 3025, 3030, 3032, 3043, 3046, 3048, 3056, 3060, 3068, 3079, 3086, 3093, 3094, 3105, 3110, 3112, 3146, 3255, 3674
Zero-point energy: 10.532 eV
Entropy at 298.15 K (vibrations below 60 cm^-1 counted as 60): 585.7 J/(mol K)
Rotational constants (GHz): 0.905, 0.130, 0.119

44
C15H24N2O3
H 3.568 0.724 -0.158
H -0.392 0.115 2.521
C -5.464 -0.265 2.504
H -3.270 1.770 0.603
H -2.802 -2.893 1.799
C 3.115 0.242 -1.029
O -4.526 -1.077 1.822
H -0.851 1.938 1.008
H 0.946 -0.841 1.929
C 2.469 2.781 -3.591
H -2.458 -1.791 0.497
C -1.237 1.166 0.339
H -0.398 -2.722 1.428
C -0.270 -0.008 0.380
O -2.786 0.447 2.069
C -0.112 -0.626 1.775
H -6.449 -0.559 2.154
C 3.734 1.137 -3.164
H 1.288 2.599 -1.821
H 2.094 -1.202 0.209
H -3.113 0.116 0.046
H -5.401 -0.423 3.584
C -2.360 -1.922 1.575
H 3.585 -1.577 -2.104
H -3.168 -1.000 3.358
C -0.891 -1.926 1.991
H 1.979 3.619 -4.057
C 2.877 1.223 -2.118
H 1.402 -0.998 -1.414
O 0.970 0.522 -0.089
C -2.676 0.861 0.711
H 4.852 -0.610 -3.823
N 2.061 2.288 -2.380
C 4.131 -0.704 -1.741
H -5.301 0.793 2.295
H 4.896 -1.061 -1.054
H -0.597 -0.779 -0.333
N 3.488 2.116 -4.097
C 1.860 -0.467 -0.570
H 5.726 0.455 -2.731
C 4.740 0.049 -2.963
C -3.213 -0.880 2.269
H -1.232 1.575 -0.674
H -0.816 -2.206 3.044

### CO[C@H]1CCC[C@@H](OC[C@@H]2CCc3nc[nH]c32)CCO1, C15H24N2O3

Harmonic vibrations (cm^-1): 18, 28, 38, 59, 84, 98, 108, 152, 164, 172, 192, 194, 229, 243, 252, 285, 305, 339, 356, 398, 418, 440, 476, 487, 498, 539, 547, 561, 615, 660, 669, 679, 707, 742, 779, 814, 816, 858, 872, 889, 910, 927, 942, 962, 967, 979, 1001, 1028, 1033, 1051, 1054, 1082, 1089, 1113, 1119, 1120, 1134, 1138, 1144, 1170, 1182, 1186, 1189, 1220, 1222, 1227, 1247, 1259, 1261, 1278, 1284, 1295, 1298, 1311, 1323, 1341, 1350, 1362, 1380, 1383, 1386, 1396, 1402, 1408, 1411, 1421, 1427, 1439, 1474, 1481, 1481, 1485, 1490, 1492, 1496, 1504, 1513, 1521, 1522, 1524, 1529, 1644, 2920, 2966, 2976, 3014, 3016, 3023, 3027, 3031, 3032, 3044, 3048, 3054, 3057, 3068, 3084, 3086, 3093, 3098, 3101, 3112, 3113, 3151, 3257, 3674
Zero-point energy: 10.528 eV
Entropy at 298.15 K (vibrations below 60 cm^-1 counted as 60): 586.6 J/(mol K)
Rotational constants (GHz): 0.964, 0.130, 0.119

44
C15H24N2O3
C -0.653 2.516 1.461
H -1.045 -0.090 0.413
H -0.320 -2.203 0.077
H -1.564 2.086 1.886
N 3.121 -4.384 2.231
H 1.399 -4.373 -2.055
H -1.141 5.670 -0.589
C 3.247 -3.141 2.653
C -0.148 0.424 0.040
H -2.379 0.300 -1.854
C -2.185 5.501 -0.849
C 1.647 -2.716 -0.616
H 3.680 -2.844 3.592
C 0.332 1.424 1.081
O -0.960 3.344 0.350
H 2.943 -5.559 -0.634
C 1.258 -4.180 -0.994
C 2.079 -5.159 -0.100
H 2.694 -1.229 1.874
C 2.261 -2.953 0.714
H -2.818 5.807 -0.012
H 0.099 1.997 -1.405
H -2.017 1.872 -2.537
O 0.896 -0.545 -0.053
C -2.756 1.911 -0.525
____________
The page goes on here.
Where do you get bio freeze from? The company that made it were literally 5 minutes drive from my house 10 years ago and then suddenly they weren’t. I think they must have rebranded too as I can’t find them online.
Boots chemist (maybe we in northern ireland have things different?) I also have the Spanish version for it have had issues with my knee for some years now I have another appointment with my GP at the end of this month and I'm really hoping for some different treatment 😆
Thanks... it’s wonderful stuff. I’ll check boots out.
Good luck with the GP, hope they find the cause
Thanks 😊

Glad your knees are no longer bothering you, nice view of the park and a lamppost, glad you enjoyed your week 3 run 1.
Thank you 😊
What are anti inflammatory tablets?
Plain ibuprofen (over the counter) is an anti-inflammatory 👍 Can get stronger ones on prescription too. Inflammation is helpful for building muscle as the fluid brings nutrients to help with repair and strengthening soft tissue. But it can also discourage range of movement and healthy biomechanics if it causes pain. So I don’t tend to take ibuprofen immediately before or after exercise, because I dont want to mask pain and cause more damage, and I do want that helpful ‘repairing’ inflammation. I might take it 6-12 hours afterwards, if I am nursing along some long-term niggles - my left thigh and muscles around my knees needed looking after all the way from Week 6 to Week 9.
Then in the morning on rest days I’ll assess whether the pain is getting easier or worse. If my normal movement is worse, I might take another dose to stop me moving awkwardly. I also need to reconsider what happened to make it worse, and do something different if I run the next day.
So then the morning of the next run I shouldn’t have any painkillers in my system and I can make a judgement call on whether I’ll run, or take another repair day. If I don’t run I will still do some other gentle exercise like swimming to get everything moving. No painkillers. Next day reassess, and so on....
Unrelated to the article above, a data listing:
Calculated geometry (gas phase, Å, at the energy minimum)

CN[C@@H]1C[C@@]2(C)COC[C@@H]2CN1, C9H18N2O:

30
CN[C@@H]1C[C@@]2(C)COC[C@@H]2CN1
C -2.10 -2.08 -1.88
N -0.86 -1.55 -1.33
C -0.77 -0.11 -1.43
C 0.68 0.36 -1.20
C 1.08 0.35 0.27
C 1.30 -1.07 0.81
C 2.28 1.20 0.68
O 2.07 1.48 2.07
C 0.68 1.33 2.38
C 0.00 1.13 1.04
C -1.36 0.49 0.89
N -1.76 0.47 -0.52
H -2.27 -1.78 -2.92
H -2.94 -1.73 -1.29
H -2.07 -3.17 -1.83
H -0.07 -1.97 -1.80
H -1.08 0.23 -2.43
H 0.76 1.39 -1.58
H 1.36 -0.25 -1.80
H 0.40 -1.67 0.78
H 1.69 -1.04 1.82
H 2.05 -1.56 0.18
H 2.31 2.13 0.11
H 3.23 0.69 0.58
H 0.34 2.23 2.90
H 0.54 0.47 3.05
H -0.06 2.12 0.57
H -1.36 -0.53 1.27
H -2.13 1.04 1.44
H -1.96 1.42 -0.82

Rotational constants (GHz): 1.954, 0.651, 0.591

CN[C@@H]1C[C@]2(C)COC[C@@H]2CN1, C9H18N2O:

30
CN[C@@H]1C[C@]2(C)COC[C@@H]2CN1
C 3.08 0.66 -2.00
N 2.41 0.81 -0.71
C 1.03 0.37 -0.73
C 0.30 0.91 0.49
C -1.14 0.40 0.59
C -2.07 1.14 -0.35
C -1.61 0.48 2.04
O -0.97 -0.59 2.72
C -0.76 -1.65 1.78
C -1.18 -1.13 0.40
C -0.32 -1.63 -0.76
N 1.03 -1.09 -0.79
H 2.57 1.20 -2.81
H 3.11 -0.39 -2.27
H 4.10 1.03 -1.92
H 2.45 1.77 -0.40
H 0.51 0.71 -1.65
H 0.86 0.60 1.38
H 0.29 2.00 0.47
H -3.09 0.76 -0.26
H -1.76 1.02 -1.39
H -2.08 2.20 -0.13
H -2.70 0.38 2.09
H -1.32 1.41 2.54
H -1.34 -2.53 2.08
H 0.30 -1.92 1.81
H -2.22 -1.42 0.22
H -0.81 -1.36 -1.70
H -0.26 -2.72 -0.74
H 1.58 -1.42 -0.01

Rotational constants (GHz): 1.631, 0.647, 0.610

CN[C@@H]1C[C@]2(C)COC[C@H]2CN1, C9H18N2O:

30
CN[C@@H]1C[C@]2(C)COC[C@H]2CN1
C 0.02 -0.64 -3.77
N -0.14 0.39 -2.75
C -0.18 -0.10 -1.40
C -0.52 1.06 -0.46
C -0.49 0.60 0.99
C -1.64 -0.36 1.29
C -0.48 1.68 2.07
O 0.12 1.04 3.21
C 0.90 -0.08 2.78
C 0.90 0.01 1.27
C 1.18 -1.18 0.38
N 1.11 -0.70 -1.00
H -0.02 -0.18 -4.75
H 0.95 -1.21 -3.70
H -0.82 -1.34 -3.69
H 0.63 1.06 -2.83
H -0.99 -0.84 -1.37
H -1.50 1.45 -0.75
H 0.22 1.85 -0.62
H -2.59 0.12 1.05
H -1.66 -0.62 2.35
H -1.59 -1.28 0.72
H 0.13 2.53 1.76
H -1.47 2.02 2.36
H 0.44 -1.01 3.14
H 1.90 -0.00 3.21
H 1.62 0.78 0.98
H 2.18 -1.57 0.56
H 0.47 -1.99 0.60
H 1.32 -1.46 -1.63

Rotational constants (GHz): 2.112, 0.584, 0.527

CN[C@@H]1C[C@@]2(Cc3nnns3)N[C@@H](NC(=O)[C@@H]3NCC[C@@H]3C)C[C@@H]12, C15H25N7OS:

49
CN[C@@H]1C[C@@]2(Cc3nnns3)N[C@@H](NC(=O)[C@@H]3NCC[C@@H]3C)C[C@@H]12
C 1.15 -4.13 -1.75
N 0.48 -3.99 -0.47
C 0.08 -2.62 -0.22
C 1.26 -1.72 0.20
C 0.65 -1.59 1.63
C 1.51 -2.17 2.74
C 2.71 -1.32 3.00
N 3.89 -1.59 2.50
N 4.80 -0.64 2.84
N 4.37 0.31 3.57
S 2.74 0.12 3.90
N 0.06 -0.31 2.02
C -1.21 -0.13 1.35
N -1.10 0.39 -0.02
C -0.55 1.60 -0.26
O -0.07 2.28 0.64
C -0.58 2.07 -1.70
N 0.60 2.90 -1.97
C 0.13 4.16 -2.56
C -1.26 4.37 -1.98
C -1.83 2.95 -2.01
C -3.03 2.75 -1.10
C -1.78 -1.55 1.32
C -0.56 -2.46 1.18
H 1.39 -5.18 -1.92
H 0.55 -3.77 -2.60
H 2.08 -3.57 -1.73
H -0.34 -4.58 -0.45
H -0.53 -2.21 -1.04
H 1.36 -0.78 -0.33
H 2.22 -2.24 0.19
H 0.90 -2.24 3.64
H 1.86 -3.16 2.46
H 0.66 0.49 1.88
H -1.81 0.57 1.92
H -1.42 -0.15 -0.80
H -0.59 1.19 -2.35
H 1.01 3.11 -1.07
H 0.83 4.96 -2.34
H 0.07 4.05 -3.65
H -1.18 4.72 -0.95
H -1.87 5.07 -2.54
H -2.13 2.73 -3.04
H -2.78 2.96 -0.06
H -3.84 3.42 -1.39
H -3.42 1.73 -1.15
H -2.29 -1.73 2.26
H -2.51 -1.68 0.51
H -0.68 -3.40 1.70

Rotational constants (GHz): 0.282, 0.142, 0.116

CN[C@@H]1C[C@@]2(F)CC[C@@]2(CC(N)=O)[C@]1([N+](=O)[O-])S(C)(=O)=O, C11H18FN3O5S:

39
CN[C@@H]1C[C@@]2(F)CC[C@@]2(CC(N)=O)[C@]1([N+](=O)[O-])S(C)(=O)=O
C -2.98 -0.45 2.40
N -1.88 0.34 1.87
C -0.96 -0.45 1.07
C 0.18 -1.14 1.82
C 1.23 -1.48 0.78
F 2.49 -1.30 1.30
People with joint conditions (inc. me, I have arthritis) might need to take anti-inflammatories whether or not they exercise, but ibuprofen looses it’s effect with prolonged regular use. I’ve actually experienced less joint pain from arthritis since starting running, I think because the muscles are now supporting the joint better and running has been good for strengthening my core, backside, and hamstrings, and improved my posture too.
Doesn’t ibuprofen and abandon have caffeine in as opposed to regular paracetamol, my GP said to steer clear of that stuff
If a product has caffeine in it, I believe that should be listed on the packet. I just buy supermarket (or generic brand) plain old ibuprofen - some of the fancier brands in colourful packets have added paracetamol or caffeine for migraine or 'flu. But do check with the pharmacist and tell them your concerns about caffeine as they'd be able to advise you better than I can.